Given:
____________
Relaxed crystal structures (computed, machine-learned potential, ±0.07 eV/atom)

Tm3In
Space group Pm-3m (No. 221), 4 atoms in the conventional cell
Cell: a = 4.735 Å
Tm ×3 at 0.5000 0.0000 0.0000; neighbours 4 In at 3.35 Å, 14 Tm at 3.35–4.73 Å
In ×1 at 0.5000 0.5000 0.5000; neighbours 12 Tm at 3.35 Å
Volume 106.1 Å³ per formula unit, formation energy -0.340 eV/atom
Same arrangement of atoms: Zr3Al, Tb3Au, Er3Ga, Ce3Ho

Tm3In
Space group P6_3/mmc (No. 194), 8 atoms in the conventional cell
Cell: a = 6.722 Å, c = 5.442 Å
Tm ×6 at 0.1694 0.3389 0.2500; neighbours 12 Tm at 3.31–4.71 Å, 4 In at 3.32–3.36 Å
In ×2 at 0.3333 0.6667 0.7500; neighbours 12 Tm at 3.32–3.36 Å
Volume 106.5 Å³ per formula unit, formation energy -0.340 eV/atom
Same arrangement of atoms: Nd3Sc, Lu3Ga, BeTi3, Lu3Sn

U3In
Space group Pm-3m (No. 221), 4 atoms in the conventional cell
Cell: a = 4.512 Å
U ×3 at 0.5000 0.0000 0.0000; neighbours 14 U at 3.19–4.51 Å, 4 In at 3.19 Å
In ×1 at 0.5000 0.5000 0.5000; neighbours 12 U at 3.19 Å
Volume 91.9 Å³ per formula unit, formation energy 0.081 eV/atom
Same arrangement of atoms: Ce3In, Dy3Ga, Tm3Pb, Ac3Au

VIn3
Space group P-3m1 (No. 164), 8 atoms in the conventional cell
Cell: a = 5.944 Å, c = 5.381 Å
V ×2 at 0.3333 0.6667 0.6863; neighbours 12 In at 2.95–3.42 Å
In ×6 at 0.1682 0.3364 0.2379; neighbours 8 In at 2.94–3.31 Å, 4 V at 2.95–3.42 Å
Volume 82.3 Å³ per formula unit, formation energy 0.174 eV/atom
____________

Exercise:
Write out the line above that has "Ce3Ho".

Solution:
Same arrangement of atoms: Zr3Al, Tb3Au, Er3Ga, Ce3Ho